Rephrase your writing and get more out of your content

A great piece of content isn’t done after the first publication
Online, we’re constantly surrounded by a steady stream of content. Whether that be ads for products, thought-provoking blog posts, or informational articles — there’s a rushing river of words that shows no sign of slowing.
And if you’re someone who’s throwing their own words into the water, you know how hard it can be not only to get your content in front of the right audience, but to create original content again and again.
That’s why it’s okay — encouraged even — to use your content multiple times. Maybe it goes out first as a blog post, then turns into a Twitter thread, and then a webinar or pdf guide. Either way, you’re going to need to rework what you write to ensure it’s hitting the readers you have in mind.
You’ll rephrase what you’ve written to keep the overarching idea, but change the language and method of execution. This itself can take as much time as coming up with the original thoughts in the first place. Rephrasing tools offer a fantastic alternative to rewording your content yourself. Alongside that, they help you improve your search engine optimization, reach your target audience, avoid plagiarism, and save you valuable time.
What’s the difference between paraphrasing and rephrasing tools?
Paraphrasing is taking someone else’s text and thoughts and rewording it so that the idea is expressed in your own words. It’s a way to ensure you avoid plagiarism while still upholding the original meaning of the text. Many online paraphrasing tools exist for free and function as a grammar checker, plagiarism checker, and provide synonyms to replace single words.
As a blogger, you might paraphrase an article you read. By doing this, you’re still expressing the original article’s ideas, but in your own words and in your own way. It’s more than just substituting synonyms — it’s changing the sentence structure and syntax to produce a more original thought.
Rephrasing, on the other hand, is looking at your own words and rewriting them, often to improve clarity. You might rephrase a more complex sentence because you realize your target audience isn’t likely to fully grasp what you’re trying to say. Those producing content on a digital medium will strive to write in plain language — and rephrasing as a part of the editing process helps achieve this goal.
Companies are constantly rephrasing their content to improve readability and appeal to their desired readership. On top of that, they’re trying to get the most out of the content they produce by distributing it in various mediums. The process can be improved dramatically with existing tools that offer ways to improve the readability of your content by rephrasing what you’ve already written. These improvements can include everything from tone to sentence structure to complexity to length and more.
Why are rephrasing tools useful?
In the high-paced world we’re living in today, we value anything that saves time and makes our job easier — as long as it’s not sacrificing quality. Rephrasing tools do the opposite — they improve your writing.
See a higher ranking on Google
Rephrasing tools accomplish something that’s sure to be of interest to those working in the digital world. They’re great when it comes to improving your SEO. A rephrasing tool can help you spin out a number of unique articles. With more content, you can show off your expertise on a certain subject and Google is sure to take notice.
Unique, high-quality content gets recognized — not just by readers, but by Google too. Create articles and web copy with more diverse keywords that are valuable and informative. A rephrasing tool that helps you improve your writing skills in turn is improving your SEO.
Save valuable time
In a matter of seconds, you can improve the quality of your article. We don’t always have time to go through rounds of edits between the writer and editor. An online tool is one way to produce original content based on resources you’ve already done the work to create.
Turn an informative article into a social media post — and use a rephrasing tool to create the caption you’ll use when sharing. Instead of doing a copy-paste of bits from your content, rearrange your words while still expressing the same idea. No need to spend a lot of time writing captions for various platforms.
Avoid self-plagiarism and repurpose your content
When you’re constantly writing on the same topic, you might end up copying what you’ve said in the past without even realizing it. Avoid this accidental duplication and continue growing your reputation as a thought-leader in your niche or industry with the aid of a rephrasing tool.
Evergreen resources are valuable, and even more so when you can take the ideas you’ve used in the past and publish them in a new way. You’ve already done the hard part of becoming knowledgeable on a topic — make your life easier by leaning on a tool to repurpose your preexisting content and distribute it further.
Tailor language for your intended audience
You might rephrase something you’ve written before to make it clearer for the intended audience. The way you talk to your grandmother differs from the way you talk to a friend, which differs even more from the way you talk to a manager.
You change the way you communicate depending on who the receiver is. The method of communication differs as do the words you select. Just as you would opt for a phone call over a text depending on the situation, you change the way you deliver your words based on who you’re talking to.
Imagine you’ve fallen ill. To a boss or supervisor, you’d send a professional email explaining your need for a sick day. You might call your grandma up on the phone and let her know you’re not feeling well if you were supposed to visit. For a friend, a text might do. In all of these scenarios, you’re conveying the same thing, yet your method of delivery changes.
It’s not just the method that changes. For example:
To your friend:
“Hey, not feeling great today. Think I caught that flu that’s going around. Will have to meet up a different day, sorry!”
To your grandma:
“Hi Grandma, I think I’ve caught the flu that my mom had last week. I feel okay but I don’t want to risk getting you sick so we’ll have to have lunch another time. I’m sorry for any inconvenience. Miss you, and hope to see you soon.”
To your manager:
“Hello [Name of your manager], I’m sending this email to inform you that I can’t come into the office today. I’ve been feeling under the weather since last night and will need to use a sick day today.”
All three of these examples accomplish the same goal: letting the recipient know you’re not feeling well and can’t fulfill whatever obligation you had for the day. However, you’ve rephrased each to best fit your audience. While it’s often done without a second thought in these more personal relationship settings, it can be more difficult to execute when your audience isn’t just one person. This is where rephrasing tools come in.
Who benefits from a rephrasing tool?
Rephrasing occurs all the time and sometimes subconsciously. But, when your audience is harder to identify, rephrasing is a necessity to ensure your reader can understand your writing. With this in mind, nearly everyone can benefit from a rephrasing tool.
Content Marketers
Content marketers are constantly looking for ways to share content — new and old. Repurposing past pieces can be time-saving and a great idea, when executed properly. Rephrasing tools help these specialists consider new ways to present evergreen ideas.
Many times, bloggers rely on other thoughts and ideas while interjecting their own unique content. Learning how to properly paraphrase others’ ideas and rephrase your own to match the readership you’re trying to attract is a valuable skill. It’s also one made easier by rephrasing tools.
Social Media Managers
You want to avoid repetition when you’re sharing content on different social media channels. Each has their own methodology for getting the most traffic. Rephrasing tools give you fresh, new ways to caption posts when sharing content.
Human Resources
Recruiters and HR teams are busy communicating with various audiences, since they often work internally and externally. Wording needs to be precise and communication needs to be healthy — rephrasing tools make that process a bit easier and stress-free.
The piece is interrupted here by a data listing:
<<<
Computed positions (bohr), a relaxed molecule. Atoms in the order of the SMILES, hydrogens last

CC(=O)C/C=C\[C@@H](C=O)NC(C)=O

atom x y z
C1 -2.035 -7.047 0.249
C2 -0.446 -4.780 0.902
O3 -0.226 -4.034 3.054
C4 0.780 -3.442 -1.325
C5 3.041 -1.870 -0.683
C6 2.963 0.315 0.569
C7 0.588 1.538 1.550
C8 0.839 1.906 4.373
O9 0.807 3.965 5.361
N10 0.098 3.943 0.373
C11 -1.064 4.050 -1.907
C12 -1.633 6.657 -2.899
O13 -1.598 2.142 -3.096
H14 -3.286 -6.611 -1.328
H15 -0.802 -8.583 -0.359
H16 -3.123 -7.642 1.882
H17 1.241 -4.839 -2.767
H18 -0.690 -2.228 -2.142
H19 4.865 -2.560 -1.305
H20 4.697 1.353 0.905
H21 -1.014 0.280 1.233
H22 1.096 0.155 5.454
H23 0.256 5.487 1.475
H24 -1.089 8.150 -1.594
H25 -3.645 6.787 -3.291
H26 -0.627 6.909 -4.674

Double bonds: C2=O3, C5=C6, C8=O9, C11=O13

* * *

# Proton affinities (calculated, gas phase, 298.15 K, ±2 kJ/mol)

## O=Cc1ncccc1CO

ion formed: atom; proton affinity (kJ/mol)
- O=Cc1[nH+]cccc1CO: N; 916.9
- OCc1cccnc1C=[OH+]: O; 858.3

## CN(C)CC=NCCO

- C[NH+](C)CC=NCCO: N; 990.9
- CN(C)CC=[NH+]CCO: N; 976.7

## FC(F)c1ncns1

- FC(F)c1[nH+]cns1: N; 830.4
- FC(F)c1nc[nH+]s1: N; 811.1

## C=CC(CC#N)OC(C)=O

- C=CC(CC#N)OC(C)=[OH+]: O; 824.4
- C=CC(CC#[NH+])OC(C)=O: N; 812.5
- C=CC(CC#N)[OH+]C(C)=O: O; 746.9

## CCCNC(=O)OCC(=O)OC

- CCCNC(=[OH+])OCC(=O)OC: O; 904.2
- CCCNC(=O)[OH+]CC(=O)OC: O; 801.2

## CC(=O)c1cc(F)n[nH]1

- CC(=O)c1cc(F)[nH+][nH]1: N; 846.8
>>>
Students and Scholars
At the end of the day, rephrasing is just another part of the editing process. For students at any grade level as well as scholars, a rephrasing tool is a useful way to nudge them to consider clarity and originality when working with others’ thoughts in a research paper or essay.
English as a second language (ESL) writers
For those who are writing in English, but it’s not their native language, rephrasing tools are a valuable resource that can even provide real-time education. There’s no need to whip out a thesaurus or worry about finding synonyms to make some thoughts clearer when you can lean on a rephrasing tool.